[Input]
=====
# Computed electron affinities of radicals (isolated molecules, 298.15 K, ±0.6 kcal/mol)

radical,anion,electron affinity (kcal/mol)
N#C[CH]Cc1cccc(-c2ccccc2)c1,N#C[CH-]Cc1cccc(-c2ccccc2)c1,39.6
N#C[CH]Cc1cccc(C(=O)O)c1,N#C[CH-]Cc1cccc(C(=O)O)c1,41.4
N#CCCc1cccc(C([O])=O)c1,N#CCCc1cccc(C(=O)[O-])c1,88.8
N#C[CH]Cc1cccc(Cl)c1,N#C[CH-]Cc1cccc(Cl)c1,41.0
N#C[CH]Cc1cccc([N+](=O)[O-])c1,N#C[CH-]Cc1cccc([N+](=O)[O-])c1,46.3
N#C[CH]c1cccc(C=[N+]=[N-])c1,N#C[CH-]c1cccc(C=[N+]=[N-])c1,49.2
N#C[CH]c1cccc(CCC(=O)O)c1,N#C[CH-]c1cccc(CCC(=O)O)c1,47.3
N#CCc1cccc(C[CH]C(=O)O)c1,N#CCc1cccc(C[CH-]C(=O)O)c1,50.1
N#CCc1cccc(CCC([O])=O)c1,N#CCc1cccc(CCC(=O)[O-])c1,87.3
N#C[CH]c1cccc(CS)c1,N#C[CH-]c1cccc(CS)c1,48.7
N#CCc1cccc(C[S])c1,N#CCc1cccc(C[S-])c1,57.0
=====

[To do]
How many lines above contain "Computed"?

[Result]
1

Power Ledger Strikes Deal to Roll Out Blockchain in South Australia

Power Ledger’s new commercial deal in South Australia aims to help users avoid additional hidden electricity costs and extra charges
Power Ledger’s new commercial deal in South Australia aims to help users avoid additional hidden electricity costs and extra charges

Australian blockchain energy firm Power Ledger has partnered with a local energy retailer to roll out its technology in South Australia. Power Ledger’s blockchain-based software will allow Australians to pool their excess solar and battery storage to a Virtual Power Plant for greater control and management over their energy.

Commercial deal with Australian electricity wholesaler Powerclub

Within the partnership, Power Ledger will be integrating its blockchain-based energy trading application Virtual Power Plant (VPP) to a commercial offering of Australian electricity wholesaler Powerclub, the firm announced Nov. 7.

Similarly to other recent initiatives by Power Ledger, the new project intends to provide users with access to wholesale electricity prices and reduce annual energy costs.

Specifically, Powerclub members will be able to pool their net solar and battery storage to act as a VPP, a cloud-based distributed power plant that is designed to enhance power generation and provide energy trading. As such, users will be enabled to sell solar power during periods of high electricity demand and spikes in prices, the report notes.

Power Ledger’s technology aims to decentralize and democratize energy industry

The technology is expected to enable Australians to gain control over when they use energy and how much they pay, thus avoiding additional hidden costs and charges by electricity retailers, as the press release notes.

Jemma Green, co-founder and chairman at Power Ledger, noted in a statement that the future of the electricity industry will be decentralized and democratized, just like what happened to the taxi industry with rideshare apps like Uber and Ola. “You no longer need to be a massive electricity company to commoditize energy,” Green stated.

In the press release, Power Ledger said that the new commercial deal is the first large-scale roll out of its energy trading technology. The deal follows on from Power Ledger’s first energy trading pilots in Western Australia launched in September 2019.

In early October, the company announced another blockchain-based energy trading trial in Japan’s Kanto region, its second trial in the country which is planned to be completed by December 2019.